Given:
____________
Geometry and vibrations, calculated (gas phase, Å, at the energy minimum):

C=C(CO/C=C/CC(=O)O)Oc1ccccc1, C13H14O4:

31
C=C(CO/C=C/CC(=O)O)Oc1ccccc1 C13H14O4
C 2.44 -4.26 -1.39
C -4.40 2.98 1.88
H 1.94 -0.70 -2.27
C 4.20 -2.99 -0.35
O 1.01 -1.30 0.21
C -2.11 2.53 0.98
H 0.15 0.98 1.03
C -3.09 3.57 1.40
H 2.11 -5.12 -1.95
H -1.90 1.74 1.69
H 5.25 -2.86 -0.11
O -0.63 1.70 -0.74
H 0.45 -3.42 -1.20
C -0.28 0.62 0.09
C 1.94 -2.22 -0.25
C -1.54 2.57 -0.22
C 3.78 -4.10 -1.08
C 3.28 -2.04 0.07
H -6.13 3.48 2.35
C 1.51 -3.32 -0.97
H -1.17 0.03 0.34
H 4.51 -4.83 -1.40
O -5.35 3.93 2.01
O -4.59 1.83 2.15
H -1.76 3.35 -0.93
H -2.71 4.17 2.23
C 0.71 -0.25 -0.61
H 0.90 0.85 -2.36
C 1.22 -0.03 -1.82
H -3.31 4.27 0.59
H 3.58 -1.17 0.63

Vibrational wavenumbers, cm⁻¹: 18, 20, 32, 36, 54, 69, 85, 105, 140, 226, 234, 285, 290, 340, 370, 400, 419, 441, 501, 503, 521, 551, 619, 623, 639, 663, 688, 706, 744, 779, 804, 837, 844, 850, 893, 920, 941, 951, 963, 983, 984, 1004, 1021, 1042, 1047, 1059, 1090, 1128, 1157, 1172, 1179, 1215, 1246, 1258, 1264, 1288, 1299, 1316, 1332, 1344, 1373, 1419, 1423, 1448, 1462, 1488, 1511, 1530, 1642, 1645, 1711, 1724, 1821, 3012, 3033, 3054, 3098, 3185, 3185, 3193, 3193, 3203, 3209, 3214, 3214, 3286, 3771
Zero-point energy: 649 kJ/mol
Entropy at 298.15 K (vibrations below 60 cm^-1 counted as 60): 552.0 J/(mol K)
Rotational constants (GHz): 1.576, 0.131, 0.126

C=C(CO/C=C\CC(=O)O)P(C)C, C9H15O3P:

28
C=C(CO/C=C\CC(=O)O)P(C)C C9H15O3P
H -2.19 0.60 0.21
O 0.07 -0.10 1.01
H 0.37 0.37 -2.29
C -3.94 1.10 1.28
H 0.39 1.48 -0.90
O -4.49 0.91 2.34
C -2.46 1.23 1.05
C -0.49 0.26 2.20
H -2.29 2.26 0.72
H 2.32 -2.72 -1.66
H 2.38 -1.03 -3.14
O -4.63 1.25 0.13
H 3.98 -1.12 -2.37
H -2.04 1.17 3.23
C 1.13 -1.05 1.12
C 3.13 -0.47 -2.58
H 1.45 -3.34 -0.17
H 0.09 0.02 3.08
H 1.32 1.87 -2.35
H 3.49 0.36 -3.19
P 2.47 0.23 -1.02
C 1.84 -2.50 -0.72
C -1.66 0.89 2.26
C 0.98 1.06 -1.71
H 0.74 -1.99 1.51
H -5.57 1.17 0.36
C 1.73 -1.26 -0.24
H 1.88 -0.66 1.81

Vibrational wavenumbers, cm⁻¹: 14, 19, 28, 39, 59, 79, 110, 160, 189, 200, 231, 250, 254, 268, 281, 374, 416, 428, 489, 520, 537, 626, 632, 652, 687, 706, 729, 734, 742, 834, 886, 904, 923, 932, 942, 960, 972, 984, 1009, 1038, 1104, 1152, 1161, 1229, 1234, 1270, 1283, 1303, 1313, 1327, 1384, 1399, 1443, 1458, 1463, 1465, 1472, 1478, 1487, 1510, 1657, 1727, 1820, 3004, 3029, 3032, 3033, 3057, 3102, 3116, 3116, 3131, 3137, 3157, 3165, 3223, 3232, 3776
Zero-point energy: 600 kJ/mol
Entropy at 298.15 K (vibrations below 60 cm^-1 counted as 60): 537.1 J/(mol K)
Rotational constants (GHz): 1.344, 0.266, 0.246


Calculated proton affinities (isolated molecules, 298.15 K, machine-learned potential, ±2 kJ/mol)

C#CC1CCC(NC(C)=O)C1:

{"ion_formed": "C#CC1CCC(NC(C)=[OH+])C1", "atom": "O", "proton_affinity_kj_per_mol": 922}

OOCC=Cc1ccco1:

{"ion_formed": "O[OH+]CC=Cc1ccco1", "atom": "O", "proton_affinity_kj_per_mol": 814}


Bond lengths and angles of C[C@@H](O)C(=O)OCS(C)(=O)=O, calculated (isolated molecules, atoms numbered as in the SMILES, hydrogens last):

bond,length (Å)
C1-C2,1.524
C2-O3,1.406
C2-C4,1.509
C4=O5,1.206
C4-O6,1.343
O6-C7,1.411
C7-S8,1.819
S8-C9,1.763
S8=O10,1.432
S8=O11,1.433
C1-H12,1.087
C1-H13,1.089
C1-H14,1.088
C2-H15,1.091
O3-H16,0.963
C7-H17,1.088
C7-H18,1.085
C9-H19,1.088
C9-H20,1.085
C9-H21,1.086

angle,value (degrees)
C1-C2-O3,111.9
C1-C2-C4,109.3
O3-C2-C4,109.4
C2-C4-O5,124.2
C2-C4-O6,112.2
O5-C4-O6,123.6
C4-O6-C7,115.6
O6-C7-S8,112.2
C7-S8-C9,105.3
C7-S8-O10,107.3
____________

Exercise:
Count the lines further up that hold "C9-H19".

Solution:
1

Premier's VCE Awards


Congratulations to Frida Camacho Armenta, Mikayla Barwell and Jemimah Stewart who have been recognised with a Premier’s VCE Award for their outstanding academic results in 2023.


Frida received a Study Award for Legal Studies while Mikayla was recognised for Outdoor and Environmental Studies and Jemimah for Environmental Science. Each received a study score of 50 in these subjects. 


Adding to their accomplishement, Mikayla and Jemimah were in Year 11 in 2023 and will complete their VCE studies this year. 


Their teachers are especially proud of these achievements and were delighted to attend the ceremony when the Premier presented the Awards. 


Here Mikayla and Jemimah shared their reactions and advice for fellow students under taking VCE studies.  

Mikayla Barwell

How did you feel when you first heard that you were receiving the Premier's Award?

When I found out that I was receiving the Premier’s Award I felt very honoured, but mostly grateful that all of my hard work paid off. 


What study habits or techniques do you credit for your success in VCE?

I believe the most effective study technique for me was answering practice questions and giving them to my teacher for feedback. This allowed me to elevate my learning from strictly rote, memorisation and develop the skill of application. Furthermore, beginning this so early in the year was vital as this skill can take trial and error to understand and meant that by exams I understood what was required for each answer. 


Were there any particular challenges you faced during your VCE studies, and how did you overcome them?

The most challenging aspect of VCE for me was managing my own expectations and the stress that came along with that. I think an important part of managing this is understanding that a bad SAC doesn’t ruin your chances of achieving the score you are wanting. Furthermore, your success should be based on the effort you put in, not the number that you receive in return.


How did you balance your academic commitments with extracurricular activities and personal life?

The key aspect for balancing school and other commitments was utilising my class time effectively. This included completing work in class and chipping away at revision leading up to SAC to reduce the workload in the final days just before the SAC. However, it is also important to value and maintain these elements of your personal life, because they allow you to unwind from school and prevent you from getting burnt out. Setting some time aside to do something other than study allowed me to maintain my focus throughout the year.


What advice would you give to students who are just starting their VCE journey?

I would advise that you utilise your teachers and all of the resources they provide because they are here to help you. Ask them for help and don’t be afraid to hand in work early to gain feedback. 

Also pick subjects that you are truly interested in, not based on how much they scale up by, because enjoying what you are learning makes the process so much easier and pays off in the long run. 


What is next for you after school?

After school I will be taking a gap year (or two), working and travelling until I narrow down what I am passionate about studying next. 

Jemimah Stewart 

How did you feel when you first heard that you were receiving the Premier's Award?

When I received a letter telling me I was going to be receiving the Premier’s Award, I remember feeling shocked but incredibly honoured to be recognized for my school work.


What study habits or techniques do you credit for your success in VCE?

I would always make sure to regularly review/update my notes. I also found it helpful to make weekly quizlets which I could use to review my coursework when it came to SAC/exam time. Plus, by doing this periodically throughout the year, it saved me time at the end of the year to focus on studying. During exam season, I also tried to do as many timed practice exams as I could. If I came across any questions I didn't understand, I took extra time to revise that topic.


Were there any particular challenges you faced during your VCE studies, and how did you overcome them?

For me procrastination was a big issue (and still is!) VCE takes a lot out of you and it’s already daunting enough, especially when you leave things to the last minute - definitely guilty of that myself! My time management definitely isn’t perfect, but staying on top of homework and completing assignments as soon as they come in makes life much easier. 


How did you balance your academic commitments with extracurricular activities and personal life?

As cliche as it is, creating a schedule is one of the best things you can do.

What advice would you give to students who are just starting their VCE journey?

First, it’s really not as scary as you might think. You will get into a rhythm to manage your workload - it might just take some time! I also recommend choosing subjects that interest you. I know it can be a big pressure to choose harder subjects that are going to scale up, or to choose subjects that your friends are doing. Ultimately though, if you aren’t going to enjoy a subject, you aren’t going to put the effort into it.


Keeping a balanced perspective is really important as well. VCE is two years long, you don’t want to burn yourself out right at the start! Another thing I learnt (especially in year 12) is that you might not always get the mark you were hoping or expecting for a sac (yes, that included me for Environmental Science), but just remember that, while you of course want to try your best, don’t put too much pressure on yourself. One sac score isn’t going to determine your whole future. I know there’s a lot of pressure out there to be the best, but as long as you try to do your best, you can keep your head up high! 


What is next for you after school?

Next year, I’m hoping to do a course in software, IT or cybersecurity, but I’m still trying to figure out what exactly I want to do, and which course.



To view the full Honour Roll and to read more about the Premier’s VCE Awards, visit: